My Personal Civil War: What Happens When Behaviors or Motivators Clash

Some people call it an internal struggle. Others call it a “me-me” conflict. This conflict comes when either primary behaviors or motivators are contradictory to each other and clash, making us want to go in more than one direction at the same time, creating confusion and other negative emotions.

Lessons from the Hundred Acre Wood that can be Applied to the Modern Workplace

Understanding every team member, and utilizing the individual strengths that each member possesses is a recipe for success. Just as the residents of Hundred Acre Wood worked well together, having a better understanding of your organization will likely result in your story’s happy ending.

Richard Branson’s Top Tips for Trying New Things

Looking to come out of your cramped comfort zone? Follow Richard Branson’s lead. His willingness to regularly step outside his zone is what continuously allows him to meet and exceed new challenges. Branson's tips will help you break out of your comfort zone & enjoy more of what life has to offer.

Next comes calculated results. The text continues afterwards.
=====
Relaxed molecules, computed positions (Å). Atoms in the order of the SMILES, hydrogens last

atom x y z
C1 2.814 0.260 0.848
C2 1.571 0.303 1.325
C3 0.506 -0.696 0.983
C4 -0.023 -1.383 2.253
C5 -0.660 -0.435 3.170
N6 -1.157 0.342 3.868
C7 -0.640 -0.042 0.208
C8 -0.227 0.425 -1.188
N9 0.152 -0.739 -1.981
C10 -1.307 1.299 -1.771
C11 -1.959 1.079 -2.910
H12 3.546 1.008 1.118
H13 3.126 -0.525 0.171
H14 1.279 1.105 1.997
H15 0.943 -1.473 0.355
H16 0.792 -1.875 2.784
H17 -0.758 -2.144 1.988
H18 -1.031 0.805 0.778
H19 -1.464 -0.755 0.101
H20 0.673 1.037 -1.077
H21 0.522 -0.449 -2.877
H22 -0.669 -1.301 -2.175
H23 -1.558 2.174 -1.181
H24 -1.743 0.225 -3.538
H25 -2.729 1.756 -3.250

SMILES: C=C[C@@H](CC#N)C[C@@H](N)C=C

---

atom x y z
C1 1.280 -0.123 -0.524
N2 0.052 0.672 -0.572
O3 0.100 1.742 -1.286
C4 -0.999 0.316 0.110
N5 -1.014 -0.828 0.915
H6 1.949 0.301 0.222
H7 1.048 -1.157 -0.287
H8 1.730 -0.031 -1.506
H9 -1.876 0.928 -0.024
H10 -0.339 -0.818 1.666
H11 -1.931 -1.003 1.290

SMILES: C/[N+]([O-])=C\N

* * *

**Geometry, computed (gas phase, Å, at the energy minimum)**

39
C11H24N2OSi
H 0.0771 4.0535 2.6296
C 0.6999 -0.7052 -3.2633
C -0.5915 -3.3754 -2.6917
H 2.3614 -2.9322 -1.4358
H 1.2652 0.1521 -2.9005
H 1.1645 1.7111 3.8911
O -1.8821 -2.1582 -0.1030
H -1.4901 -3.1201 -3.2574
H -0.1668 -0.3270 -3.8080
H 0.1145 -3.8234 -3.3925
C 0.4429 2.0753 0.7957
C 0.0896 1.0271 -0.2570
C 1.2405 2.4250 3.0749
C 1.6301 -2.3799 -0.8439
C -0.6945 2.4043 1.7681
H 1.6100 0.6219 1.9095
H -1.9410 1.3663 2.9718
H 2.1365 -1.5194 -0.4047
H -2.5124 0.8793 0.5563
H -0.5488 1.4890 -1.0185
H 0.7061 3.0066 0.2863
H 2.5506 2.0025 1.3535
H 1.3289 -1.2394 -3.9779
H 1.3003 -3.0253 -0.0284
H -1.8768 -0.5216 -1.3899
C -1.7990 0.3319 1.1979
H -2.1987 -2.7750 -0.7654
H -0.8509 -4.1429 -1.9614
C -1.1668 -1.0967 -0.7754
C 1.5835 1.6990 1.7527
N -1.2538 1.1621 2.2595
H -1.4503 3.0601 1.3116
H -2.3282 -0.5080 1.6398
Si 0.1738 -1.8635 -1.8904
C -0.6557 -0.1737 0.3238
H 1.0022 0.7110 -0.7670
H 0.0139 -0.7476 0.9707
N -0.0695 3.0870 2.8893
H 1.9855 3.1695 3.3498

Structure: C[Si](C)(C)[C@@H](O)[C@@H]1CN[C@H]2NCC[C@H]2C1

42
C12H25F2NOSi
F -2.6208 -3.4016 -1.4559
H 0.7390 -0.0241 4.3689
H -1.1216 2.4104 -3.3242
H 0.8416 4.3904 -1.9426
H 2.5125 3.8948 -1.6764
H 1.5032 -0.4382 2.0572
Si 1.0867 1.9572 -2.2614
H -2.7431 -1.8480 0.4131
H -0.7110 -3.4932 -0.8604
C -1.7057 -3.2982 -0.4654
C -0.3150 1.6903 -3.4730
H -0.4660 -0.3188 -1.0522
H -1.4140 2.0764 -0.9319
C 0.0110 -0.2706 3.5949
C 0.4339 1.5631 -0.5254
C -0.4042 -0.2528 1.0879
O -0.7615 2.3342 -0.2758
H 2.9382 1.0776 -3.6512
C -0.3503 -1.7478 3.6518
H 0.5558 -2.3484 3.5263
F -1.9943 -4.3399 0.3959
H -1.3130 0.3458 1.2144
H 0.7894 1.1610 2.1871
C 0.1970 0.0766 -0.2777
C -1.3418 -2.0954 2.5503
H -2.2695 -1.5353 2.7153
C 1.6359 3.7384 -2.3067
H 3.3065 0.8909 -1.9393
C 2.5097 0.8195 -2.6815
C -0.8134 -1.7280 1.1646
H -0.7691 -2.0074 4.6246
H -0.7351 0.6861 -3.3963
H 1.1508 1.9420 0.2079
H -1.5985 -3.1541 2.5695
N -1.7935 -2.0358 0.1170
C 0.5596 0.0957 2.2220
H 2.1868 -0.2213 -2.7277
H 1.1536 -0.4487 -0.3822
H 0.0759 -2.3357 0.9573
H -0.8831 0.3262 3.7971
H 1.8941 4.0497 -3.3198
H 0.0431 1.8171 -4.4960

Structure: C[Si](C)(C)[C@@H](O)C[C@@H]1CCCC[C@H]1NC(F)F

35
C11H18N2O3Si
O -1.7459 -1.6546 2.7540
H -5.1733 -1.3722 1.5878
C -0.1225 0.9687 -0.0838
O -0.4706 0.1632 2.6565
C -1.6006 0.7164 0.0278
H 2.8142 -0.8856 1.4718
H 2.7271 0.8772 1.5085
C -3.5820 -0.3651 0.9204
H -3.6933 -1.7475 2.4097
C -1.4642 -0.6148 2.1973
=====
The text goes on here.

Bohemian Rhapsody - The Contrasting Personalities of Queen

The movie Bohemian Rhapsody showcases the rock band Queen, identifying how contrasting personalities and behavioral styles came together to make some of the world's finest music. True collaborators, Queen exemplified what it meant to be a true band in every sense of the word.

Finding Your Why: The Ultimate Solution to Employee Disengagement

It's important for every employee to find their WHY - their purpose - so they can enjoy work that is truly meaningful and inspiring to them. When employees are in roles that fulfill them, they will be more engaged, energized and productive.

How Can I Get Rich? 6 Things Self-Made Millionaires Have Done to Find Success

The thought of financial freedom and having the ability to live life on your terms is the dream of many. Is there a secret recipe to becoming independently wealthy? A study of 177 self-made millionaires revealed these six common threads to finding financial success.

The 12 Driving Forces Defined [Infographic]

12 Driving Forces are personal drivers or motivators; the why someone does what they do. Motivators/drivers can be thought of as the areas of life that a person is passionate about or things perceived by an individual as important. A person's drivers provide their purpose and direction in life.

How Behaviors and Drivers Influenced the Greatest Songwriting Team in History

There was a perpetual give and take, push and pull, that made The Beatles work. John and Paul were clearly each other’s yin and yang. The opposite but complementary behaviors and drivers closed all the gaps and filled all the holes, making The Beatles an unmatched force in the music world.

How Lennon and McCartney Used Collaboration and Competition to Create Genius

John Lennon and Paul McCartney formed one the greatest songwriting partnerships in the history of recorded music. The Beatles changed the world in their eight years as a popular music powerhouse. John and Paul couldn’t have been more opposite, when viewed from a behavior and driver perspective.